1.In this paper the three kinds of coherent functions in discourse of"yě"are discussed and the grammaticalizationthat the conversion of the connotation and denotationin the course of perspectivation of"yě"are explored."也"虚化为"话语标记"是说话人在主观性表达欲望的驱动下,规约义素在视角化过程中"潜化",而隐含义素"显化"的结果。
2)cultural viewpoint文化视角
1.Taking Part Russia College Education Reform from Cultural Viewpoint;从文化视角透析俄罗斯高等教育改革
2.In this paper, from four perspectives of works study, the study of thought and character, cultural viewpoint and comparative way, the author briefly summarizes the current situation of Laoshe’s Study in china.从作品研究、思想性格研究、文化视角和比较方法四个方面对国内老舍研究进行了简单的梳理。

1.To View the College English Culture Teaching from the Angle of Multiculturalism;从多元文化视角看大学英语文化教学
2.Cultural and Symbolic Significance of Dog;跨文化视角:狗的文化符号象征意义
3.The Politicized Tendency Of Left-wing Literature;政治文化视角:左翼文学的政治化倾向
4.Discussion on Minority Culture from the Viewpoint of Harmonious Culture从和谐文化视角论繁荣少数民族文化
5.An Exploration to Teachers' Roles Conversion under Multicultural Sight多元文化视角下的教师角色转换思考
6.The "Talent Show" of China in the Mass Culture Background;大众文化视角下的我国电视选秀节目
The piece is interrupted here by calculated results:
~~~
Relaxed crystal structures (calculated, from a machine-learned potential, ±6 kJ/mol per atom)

### LuRhO3
Space group R3 (No. 146), 15 atoms in the conventional cell
Cell: a = 5.163 Å, c = 7.725 Å
Lu ×3 at 0.3333 0.6667 0.2561; neighbours 6 O at 2.26 Å
Rh ×3 at 0.3333 0.6667 0.6527; neighbours 6 O at 2.03 Å
O ×9 at 0.9202 0.6514 0.1415; neighbours 2 Rh at 2.03 Å, 2 Lu at 2.26 Å
Volume 59.4 Å³ per formula unit, formation energy -1016 kJ/mol

### ZnCuF5
Space group P2_1/c (No. 14), 28 atoms in the conventional cell
Cell: a = 4.990 Å, b = 9.594 Å, c = 7.150 Å, β = 110.72 °
Zn ×4 at 0.0033 0.0011 0.2346; neighbours 5 F at 1.92–2.16 Å
Cu ×4 at 0.4307 0.7567 0.0896; neighbours 6 F at 1.84–1.92 Å
F ×4 at 0.1108 0.8800 0.0387; neighbours 1 Cu at 1.92 Å, 2 Zn at 2.03–2.16 Å
F ×4 at 0.1963 0.6059 0.9813; neighbours 1 Cu at 1.85 Å, 1 Zn at 1.97 Å
F ×4 at 0.3585 0.4146 0.3025; neighbours 1 Cu at 1.85 Å, 1 Zn at 1.92 Å
F ×4 at 0.2351 0.1584 0.3602; neighbours 1 Cu at 1.84 Å, 1 Zn at 1.92 Å
F ×4 at 0.4129 0.6942 0.3332; neighbours 2 Cu at 1.86 Å
Volume 80.0 Å³ per formula unit, formation energy -1278 kJ/mol

### TmF3
Space group I4/mmm (No. 139), 8 atoms in the conventional cell
Cell: a = 3.561 Å, c = 6.366 Å
Tm ×2 at 0.5000 0.5000 0.5000; neighbours 12 F at 2.39–2.52 Å
F ×4 at 0.5000 0.0000 0.7500; neighbours 4 Tm at 2.39 Å
F ×2 at 0.5000 0.5000 0.0000; neighbours 4 Tm at 2.52 Å
Volume 40.4 Å³ per formula unit

### Pa2S3
Space group R-3c (No. 167), 30 atoms in the conventional cell
Cell: a = 6.753 Å, c = 19.086 Å
Pa ×12 at 0.0000 0.0000 0.8416; neighbours 6 S at 2.73–2.75 Å
S ×18 at 0.3333 0.3526 0.9167; neighbours 4 Pa at 2.73–2.75 Å
Volume 125.6 Å³ per formula unit, formation energy -821 kJ/mol

### AcEr3
Space group Pm-3m (No. 221), 4 atoms in the conventional cell
Cell: a = 5.090 Å
Ac ×1 at 0.0000 0.0000 0.0000; neighbours 12 Er at 3.60 Å, 6 Ac at 5.09 Å
Er ×3 at 0.0000 0.5000 0.5000; neighbours 8 Er at 3.60 Å, 4 Ac at 3.60 Å
Volume 131.9 Å³ per formula unit, formation energy 28 kJ/mol

### CaTi4O8
Space group R-3m (No. 166), 39 atoms in the conventional cell
Cell: a = 5.904 Å, c = 16.731 Å
Ca ×3 at 0.3333 0.6667 0.1667; neighbours 6 O at 2.39 Å
Ti ×9 at 0.0000 0.5000 0.0000; neighbours 6 O at 1.97–1.99 Å
Ti ×3 at 0.6667 0.3333 0.3333; neighbours 6 O at 2.06 Å
O ×18 at 0.6564 0.8282 0.0638; neighbours 3 Ti at 1.99–2.06 Å, 1 Ca at 2.39 Å
O ×6 at 0.6667 0.3333 0.0586; neighbours 3 Ti at 1.97 Å
Volume 168.4 Å³ per formula unit, formation energy -3989 kJ/mol
~~~
-- end --
7.A Study on Advertising Visual Focus from Popular Culture s Viewpoint;流行文化视角下的广告视觉中心研究
8.On the principle of legality from the view of culture;从文化视角透视我国的罪刑法定原则
9.Perspective of the View of Culture on Mathematics Education;对数学教育研究文化视角的若干透视
10.Studies on the Modern Library Management from the Perspective of its Organization;从组织文化视角审视现代图书馆管理
11.Decodings of "Sexism" Terms in Chinese and English from Cultural Perspective;文化视角中的汉英“性别歧视”语解读
12.Look Traditional Chinese Martial Arts from the Multicultural Perspective从多元文化视角审视中国传统武术文化的发展
13.Pro-environmental Public Service Advertisements in Chinese and English: A Cross-cultural Perspective;跨文化视角下的中英文环保公益广告
14.A Comparative Study of Three English Translations of Liao Zhai Zhi Yi from a Cultural Perspective;从文化视角看《聊斋志异》三个英文译本
15.The Translator s Treatment of the Target Text: A Socio-cultural Perspective;译者处理译文语篇时的社会文化视角
16.Rethinking of the Cultural Turn in Translation Studies in China;“文化转向”:视角转换还是视角拓展
17.Socialization of the Sex Role under the View of Cross-culture;透视跨文化视野下的性别角色社会化
18.Cultural Colonialism: A Perspective of Intercultural Communication;从跨文化交际的视角看文化殖民主义

cultural viewpoint文化视角
1.Taking Part Russia College Education Reform from Cultural Viewpoint;从文化视角透析俄罗斯高等教育改革
2.In this paper, from four perspectives of works study, the study of thought and character, cultural viewpoint and comparative way, the author briefly summarizes the current situation of Laoshe’s Study in china.从作品研究、思想性格研究、文化视角和比较方法四个方面对国内老舍研究进行了简单的梳理。
3)cultural perspective文化视角
1.Education blog development of the cultural perspective;教育博客发展的文化视角分析
2.Positive Effect of Cultural Perspective to “Théorie du Sens” of Interpreting Research;文化视角对释意派口译理论的积极作用
3.Translation of English idioms in cultural perspectives文化视角下的英语习语翻译
4)cultural perspectives文化视角
1.Contrast of body language communication in different cultural perspectives;不同文化视角中的体态语交际对比
2.The article,taking Gan Jianhua′s The Iron-willed Sword and GoodPerson Under Heaven for examples,inquires into the depth of in-depth reports which rests with the choice of the cultural perspectives of the reporter.文章以甘建华两本新闻作品集为例,探讨深度报道的深度在于作者文化视角的选择。
3.The present text makes a contrastive study of body language from different cultural perspectives.本文拟从不同的文化视角对几种体态语行为加以对比和探讨。
5)westernized perspective西化视角
1.The author expressed in this work his ideas about literary creation: the "feel-at-ease" writing motivation, the aloof attitude towards sex and death, the westernized perspective to view Japanese, society that embody the significance of Hear the Wind Sing and also predict the direction of his later works.《且听风吟》是一部具有文学宣言性质的小说,村上春树借助这部处女作表明了自己的创作理念:"心怀释然"的写作动机、对性和死亡的超然态度、观照日本社会的西化视角。
6)cultural angle文化视角
1.The conclusion that what the Chinese translation studies needs is a wush wider dimension of the cultural angle,instead of the cultural turn is drawn.从翻译研究"文化转向"的得与失入手,反思我国翻译研究的"文化转向",指出目前存在的问题并分析其背后隐藏的原因,认为我国翻译研究需要的是扩大文化视角的维度,而不是进行"文化转向"。
2.Up till now, the cultural angle of view has become a critical theory and the object of the research has expanded to cultural from literature.由于近百年来文化视角自身经历了从多元并存到狭隘化、再到多元整合这三个阶段的演变,中国现代文学研究也相应地呈现出不同面貌。
3.Looking for cultural roots motivated the creation angle of native novels to change completely from political angle to cultural angle.文章从3个方面讨论新时期乡村小说创作的文化审视的嬗变:在70年代末至1984年这段期间内,新时期乡村小说创作的文化审视经历了一个从促狭的政治文化视域到开阔的文化空间的过程;文化寻根思潮的兴起促使乡村小说创作完成了由政治视角到文化视角的转换;在文化寻根思潮消退之后,乡村小说的文化审视由视角的迁移变为文化透视的深化。

公理化方法(见公理化和形式化)公理化方法(见公理化和形式化)axiomatical method  gongllbuafangfa公理化方法化和形式化。(axiomatieal method)见公理